Jun 25, 2023 | Greg Johnson
Kingdom Inheritance
In August 2013, Kayla Mueller, who was working with the organization Doctors Without Borders, was captured by ISIS in the town of Aleppo – she was in captivity for 18 months, beaten, sexually assaulted and forced into slave labor, and eventually died in early 2015. In a CBS 20/20 report, several who were held captive with her that were eventually released talked about her strength and courage – in fact, they told stories of how Kayla’s faith inspired them to hold onto hope during their captivity. Although Kayla didn’t survive her brutal time of captivity, her outspoken faith in Jesus was the thing that sustained her when everything around her seemed hopeless.
When I hear stories like this, I am both inspired by the strength and courage of the captive, and long for justice for the captor. I think about evil in the world and wonder why God would allow someone to suffer for their faith – yet, I am also intrigued by the strength and resolve of a girl like Kayla Mueller, who seemed to live transcendent of her circumstances, as if she was living in another reality, another Kingdom. Evil couldn’t touch her, couldn’t break her, wouldn’t win. In fact, kill her and you only make her stronger.
This is life in the Kingdom of God. At the end of every service, we say, “Wherever we go, the Kingdom goes with us.” This means in every situation, we are carriers of Kingdom DNA, that we have a KINGDOM INHERITANCE, meaning everything that is wrong with the world, the seeming advancement of evil can’t touch us. I
n fact, you own every room you walk into, because you have Kingdom DNA coursing through your veins. If you really believed that, how would it change your interaction with the world? How would your thoughts shift from fear to courage? Today, we are beginning a series in the Psalms. In Psalm 37, David gives us a clear picture of the brief shelf life of evil, and a series of snapshots of WHO inherits the land and HOW they do it.
The inheritance David talks about is a physical inheritance, part of the covenant God made with Abraham that is being passed onto those who remain faithful to God. However, today, in light of Jesus, “inheriting the land” becomes something bigger, a KINGDOM INHERITANCE, meaning that evil can never overtake me, because I am living in the reality that the Kingdom of Heaven is IN ME. That reality helps me see the world differently. Let’s look at Psalm 37:1-40.
Three thoughts I see in the Psalm: Evil has NO FUTURE, WHO “inherits the land” and HOW the land is inherited.
First, throughout the Psalm, David clearly states that evil people have a short shelf life. This is not new information. This goes back to Genesis 3 in the garden, it appears the serpent wins the battle, but God says in Genesis 3:15 that he is a defeated foe, illusion to Jesus.
V1-2 – Those who do wrong wither like the grass, fade away like green plants. Last summer, and it looks like this summer will be a repeat, there is not enough water to keep our yards from eventually turning brown. It is an eventuality. This is David’s picture of those that do evil, their life is destined for ruin.
V9-10 - Those who do evil will be destroyed, a little while and the wicked will be no more.
V13 – The LORD laughs at the wicked, because their day of destruction is coming.
V14-15 – Reading yesterday about the Russian faction that is turning on their own country, marching toward Moscow. They are slowly falling from within – “swords pierce their own hearts, bows broken.”
V20 – Perish, consumed, up in smoke – this feels apocalyptic – similar pictures painted in Revelation.
V22, 28 – The wicked will be destroyed.
V36 – Seemingly flourishing, but soon passes away.
Clear picture: Evil has a shelf life – In our culture today, evil seems to be gaining territory, and that can elicit fear, but remember, the enemy HAS ALREADY BEEN DEFEATED. While it seems like he is winning, HE IS A DEFEATED FOE. 1 John 4:4, the one in the world actually has no power, only propaganda, convincing you that you are losing and you need to be afraid – Reality is that because of Jesus, you have ALREADY WON! The KINGDOM is already advancing, and the enemy KNOWS IT.
WHO INHERITS THE LAND? This phrase is mentioned 6 times in this passage, giving the characteristics of the one who inherits the Kingdom. We said it during Hebrews, the goal is not getting to Heaven, but getting Heaven IN YOU. – Luke 17:21 The Kingdom is “in your midst” Jesus ushered in a new Kingdom, and the inheritance came at the cross. Through the cross, you have been given access to receiving the Kingdom of God, becoming a TEMPLE where the presence and power of God dwells. You think, feel and act differently, because the Spirit of Jesus now DWELLS IN YOU. The Kingdom is IN YOU and advancing THROUGH YOU. What does this look like?
V9 – “Those that HOPE in the LORD” – this speaks to confidence – hope is not a wish, but a confidence that God is good, no matter what.
V11 – “The meek…” - what does meek mean? It is strength under control – Jesus actually lifted this verse in the beatitudes. – Matthew 5:5 – “The meek inherit the earth.” Those with quiet confidence, those that aren’t ruffled by the culture run amok, that see the world confidently through spiritual eyes. Sees evil for what it is, and takes a deep breath, and continues to stand in quiet confidence.
V18 – “The blameless…” – the product of your life is Kingdom – not perfection, but when people look at your life, they see that you are pursuing something different
V21-22 – “Generous” – Fear causes you to hold on, but Kingdom mindset lives open-handed – when you sense spiritual “ownership” every room you walk into, you are quick to give away
V29 – “The righteous…” – In Jesus, you have been made righteous – 2 Corinthians 5:21 – pursuing something bigger than the kingdoms of this world (money, sex and power)
V34 – “Keep his way…” – those that put into practice the way of Jesus inherit the land – this is simply living like Jesus did, living as a disciple of Jesus
HOW DO I INHERIT THE LAND? David gives several action steps throughout Psalm 37 of how to gain a KINGDOM INHERITANCE
V1 – “Don’t fret, don’t envy…” – Don’t five way to fear or anxiety – if you don’t see the world through the lens of Jesus, you will ALWAYS give way to FEAR – AND, if you envy the status of those who are living contrary to the way of Jesus, it will drive your decision making toward building your own kingdom (status and recognition).
V3 – “Trust and do good…” – Trust that God is good NO MATTER WHAT – if he’s only good when you get your way, then he’s not very good – ENJOY SAFE PASTURE – Psalm 23, he makes me lie down in green pastures, leads me beside quiet waters, restores my soul.
V4 – “Delight yourself in the LORD” – misquoted verse – we love the “getting the desires of the heart” part, but delighting in the LORD is loving the things that God loves – in the secret place, he is changing my heart desires to align with his
V5 – “Commit your way…” – This is a picture of steadfastness – I hold on, NO MATTER WHAT – And I become a shining trophy of his grace (Matthew 5:14, Light of the world) – he vindicates me – I don’t need to vindicate myself, be right – God is my vindicator
V7- “Be still, wait patiently…” – Here is the meat – it is not your battle to fight, but the LORD’s – 2 Chronicles 20:15 – Exodus 14:14, be still and watch the power of God work on your behalf – Psalm 46:10 – Be still and know that I am God – Ephesians 6:10-14a, the way to fight in the Kingdom is to STAND FIRM and let God do your fighting for you – 2 Cor 10:3-5 – we don’t fight the way the world does – counter-intuitive
V8 – “Refrain from anger, turn from wrath” – don’t take matters into your own hands – God doesn’t need defending – in fact, your ability to refrain from anger gains Kingdom territory
V27 – Turn from evil – 1 Thess 5:22 – in KJV, “very appearance of evil” – stay away from it, don’t even get close to it
V37 – Seek peace – a future awaits for those who seek peace – Matt 5:9 – peacemakers are called children of God, Kingdom INHERITANCE
V40 – take REFUGE in the LORD – deliverance, protection, shelter comes from God – he is your protector and provider – Psalm 17:8 – hide me in shadow of wings
Close: We see in this passage the clash of two kingdoms – the kingdom of the world and the Kingdom of God – This Psalm gives insight for believers to take hold of what YOU ALREADY OWN – this is not prosperity gospel, it is bigger than possessions, but a way to view the world, through the eyes of Jesus
- Evil has NO FUTURE. Evil lives for NOW, but has no FUTURE – the kingdoms and standards or patterns of the world, are DESTINED to FAIL – don’t believe the hype from the enemy – He is a DEFEATED FOE
- The Way of JESUS plays the LONG GAME. Evil may win a few battles, but Jesus WON the WAR. And as people of the WAY, the Kingdom is inherited by those who HOPE and have QUIET CONFIDENCE that HE HAS ALREADY WON, and you remain faithful, consistent, generous because the reward is ETERNAL
- A KINGDOM INHERITANCE comes through counter-cultural living. I trust, delight, commit, STAND STILL, wait patiently, refrain from anger, flee even the appearance of evil, pursue peace and find my refuge not in the safety the world offers, but in Jesus

Starting at the line with "0.28}", write out the rest of the lines further on.

____________
**Conformers (calculated, gas phase, atoms numbered as in the SMILES, hydrogens last, machine-learned potential, ±0.4 kJ/mol)**

c1ccc(CCO[SiH2]C2CC2)cc1:

{"conformer": "1", "shape": "C3-C4-C5-C6 87°; C4-C5-C6-O7 63°; C5-C6-O7-Si8 -122°; C6-O7-Si8-C9 47°; O7-Si8-C9-C10 -89°", "relative_energy_kj_per_mol": 0.00}
{"conformer": "2", "shape": "C3-C4-C5-C6 107°; C4-C5-C6-O7 -64°; C5-C6-O7-Si8 115°; C6-O7-Si8-C9 -93°; O7-Si8-C9-C10 -84°", "relative_energy_kj_per_mol": 2.73}
{"conformer": "3", "shape": "C3-C4-C5-C6 -98°; C4-C5-C6-O7 66°; C5-C6-O7-Si8 -107°; C6-O7-Si8-C9 -31°; O7-Si8-C9-C10 160°", "relative_energy_kj_per_mol": 5.41}
{"conformer": "4", "shape": "C3-C4-C5-C6 -91°; C4-C5-C6-O7 67°; C5-C6-O7-Si8 -160°; C6-O7-Si8-C9 98°; O7-Si8-C9-C10 42°", "relative_energy_kj_per_mol": 5.92}
{"conformer": "5", "shape": "C3-C4-C5-C6 94°; C4-C5-C6-O7 -179°; C5-C6-O7-Si8 98°; C6-O7-Si8-C9 -59°; O7-Si8-C9-C10 83°", "relative_energy_kj_per_mol": 6.23}

c1ccc(CCO[SiH2]Cc2ccccc2)cc1:

{"conformer": "1", "shape": "C3-C4-C5-C6 -79°; C4-C5-C6-O7 67°; C5-C6-O7-Si8 -159°; C6-O7-Si8-C9 79°; O7-Si8-C9-C10 -62°", "relative_energy_kj_per_mol": 0.00}
{"conformer": "2", "shape": "C3-C4-C5-C6 -120°; C4-C5-C6-O7 61°; C5-C6-O7-Si8 -107°; C6-O7-Si8-C9 111°; O7-Si8-C9-C10 -179°", "relative_energy_kj_per_mol": 3.35}
{"conformer": "3", "shape": "C3-C4-C5-C6 -80°; C4-C5-C6-O7 -177°; C5-C6-O7-Si8 -151°; C6-O7-Si8-C9 84°; O7-Si8-C9-C10 -54°", "relative_energy_kj_per_mol": 4.58}
{"conformer": "4", "shape": "C3-C4-C5-C6 -65°; C4-C5-C6-O7 -62°; C5-C6-O7-Si8 101°; C6-O7-Si8-C9 51°; O7-Si8-C9-C10 -77°", "relative_energy_kj_per_mol": 6.56}
{"conformer": "5", "shape": "C3-C4-C5-C6 -93°; C4-C5-C6-O7 64°; C5-C6-O7-Si8 96°; C6-O7-Si8-C9 -173°; O7-Si8-C9-C10 61°", "relative_energy_kj_per_mol": 7.21}

c1ccc(CO[SiH2]c2ccccc2)cc1:

{"conformer": "1", "shape": "C3-C4-C5-O6 -123°; C4-C5-O6-Si7 86°; C5-O6-Si7-C8 -52°; O6-Si7-C8-C9 -60°", "relative_energy_kj_per_mol": 0.00}
{"conformer": "2", "shape": "C3-C4-C5-O6 69°; C4-C5-O6-Si7 78°; C5-O6-Si7-C8 -65°; O6-Si7-C8-C9 -48°", "relative_energy_kj_per_mol": 0.28}
{"conformer": "3", "shape": "C3-C4-C5-O6 58°; C4-C5-O6-Si7 61°; C5-O6-Si7-C8 -85°; O6-Si7-C8-C9 -86°", "relative_energy_kj_per_mol": 0.30}
{"conformer": "4", "shape": "C3-C4-C5-O6 -130°; C4-C5-O6-Si7 88°; C5-O6-Si7-C8 -47°; O6-Si7-C8-C9 -65°", "relative_energy_kj_per_mol": 0.33}
{"conformer": "5", "shape": "C3-C4-C5-O6 -111°; C4-C5-O6-Si7 55°; C5-O6-Si7-C8 47°; O6-Si7-C8-C9 -119°", "relative_energy_kj_per_mol": 0.40}

c1ccc(C[SiH2]OCc2cccs2)cc1:

{"conformer": "1", "shape": "C3-C4-C5-Si6 74°; C4-C5-Si6-O7 61°; C5-Si6-O7-C8 -105°; Si6-O7-C8-C9 105°; O7-C8-C9-C10 -121°", "relative_energy_kj_per_mol": 0.00}
{"conformer": "2", "shape": "C3-C4-C5-Si6 -77°; C4-C5-Si6-O7 -59°; C5-Si6-O7-C8 -78°; Si6-O7-C8-C9 90°; O7-C8-C9-C10 -108°", "relative_energy_kj_per_mol": 0.42}
{"conformer": "3", "shape": "C3-C4-C5-Si6 -78°; C4-C5-Si6-O7 -54°; C5-Si6-O7-C8 -84°; Si6-O7-C8-C9 88°; O7-C8-C9-C10 77°", "relative_energy_kj_per_mol": 2.22}
{"conformer": "4", "shape": "C3-C4-C5-Si6 -82°; C4-C5-Si6-O7 -51°; C5-Si6-O7-C8 86°; Si6-O7-C8-C9 -170°; O7-C8-C9-C10 -108°", "relative_energy_kj_per_mol": 2.27}
{"conformer": "5", "shape": "C3-C4-C5-Si6 -101°; C4-C5-Si6-O7 49°; C5-Si6-O7-C8 -81°; Si6-O7-C8-C9 -60°; O7-C8-C9-C10 -61°", "relative_energy_kj_per_mol": 3.38}

c1ccc(C[SiH2]OCc2ccncc2)cc1:
____________

{"conformer": "2", "shape": "C3-C4-C5-O6 69°; C4-C5-O6-Si7 78°; C5-O6-Si7-C8 -65°; O6-Si7-C8-C9 -48°", "relative_energy_kj_per_mol": 0.28}
{"conformer": "3", "shape": "C3-C4-C5-O6 58°; C4-C5-O6-Si7 61°; C5-O6-Si7-C8 -85°; O6-Si7-C8-C9 -86°", "relative_energy_kj_per_mol": 0.30}
{"conformer": "4", "shape": "C3-C4-C5-O6 -130°; C4-C5-O6-Si7 88°; C5-O6-Si7-C8 -47°; O6-Si7-C8-C9 -65°", "relative_energy_kj_per_mol": 0.33}
{"conformer": "5", "shape": "C3-C4-C5-O6 -111°; C4-C5-O6-Si7 55°; C5-O6-Si7-C8 47°; O6-Si7-C8-C9 -119°", "relative_energy_kj_per_mol": 0.40}

c1ccc(C[SiH2]OCc2cccs2)cc1:

{"conformer": "1", "shape": "C3-C4-C5-Si6 74°; C4-C5-Si6-O7 61°; C5-Si6-O7-C8 -105°; Si6-O7-C8-C9 105°; O7-C8-C9-C10 -121°", "relative_energy_kj_per_mol": 0.00}
{"conformer": "2", "shape": "C3-C4-C5-Si6 -77°; C4-C5-Si6-O7 -59°; C5-Si6-O7-C8 -78°; Si6-O7-C8-C9 90°; O7-C8-C9-C10 -108°", "relative_energy_kj_per_mol": 0.42}
{"conformer": "3", "shape": "C3-C4-C5-Si6 -78°; C4-C5-Si6-O7 -54°; C5-Si6-O7-C8 -84°; Si6-O7-C8-C9 88°; O7-C8-C9-C10 77°", "relative_energy_kj_per_mol": 2.22}
{"conformer": "4", "shape": "C3-C4-C5-Si6 -82°; C4-C5-Si6-O7 -51°; C5-Si6-O7-C8 86°; Si6-O7-C8-C9 -170°; O7-C8-C9-C10 -108°", "relative_energy_kj_per_mol": 2.27}
{"conformer": "5", "shape": "C3-C4-C5-Si6 -101°; C4-C5-Si6-O7 49°; C5-Si6-O7-C8 -81°; Si6-O7-C8-C9 -60°; O7-C8-C9-C10 -61°", "relative_energy_kj_per_mol": 3.38}

c1ccc(C[SiH2]OCc2ccncc2)cc1: